[Input]
/*
## Calculated enthalpies of isomers (gas phase, 298.15 K)

### C7H14O2 (±0.018 eV)

isomer,relative enthalpy (eV)
COCC(=O)CC(C)C,0.255
C=C(C)C[C@H](CO)OC,0.806
CO[C@](C)(O)CC1CC1,0.680
C=CCC[C@H](O)COC,0.899
OC[C@H]1CC[C@H](CO)C1,0.000
CCO[C@H]1CCCOC1,0.383

### C6H8ClNO2 (±0.009 eV)

isomer,relative enthalpy (eV)
C=CO[C@H](/C=C\Cl)C(N)=O,0.012
C=CO[C@H](/C=C/Cl)C(N)=O,0.000

### C10H13NO2S (±0.03 eV)

isomer,relative enthalpy (eV)
COC(=O)c1cccc(NCSC)c1,0.127
CSc1cccc(OCNC(C)=O)c1,0.000
C=Cc1cccc(NCS(C)(=O)=O)c1,1.054
CSCNc1cccc(OC(C)=O)c1,0.116

### C7H13NO4 (±0.02 eV)

isomer,relative enthalpy (eV)
COCC[C@H](OC(C)=O)C(N)=O,0.000
CN(C)[C@H](O)CC(=O)CC(=O)O,0.379
COCCOC(=N)CCC(=O)O,0.687
CCCOC(=O)[C@H](N)C(=O)OC,0.122
CC(=O)OCC(=O)OCN(C)C,0.341
*/

[To do]
Starting at the line with "(±0.009 eV)", write out the rest of the lines further up.

[Result]
### C6H8ClNO2 (±0.009 eV)

isomer,relative enthalpy (eV)
C=CO[C@H](/C=C\Cl)C(N)=O,0.012
C=CO[C@H](/C=C/Cl)C(N)=O,0.000

### C10H13NO2S (±0.03 eV)

isomer,relative enthalpy (eV)
COC(=O)c1cccc(NCSC)c1,0.127
CSc1cccc(OCNC(C)=O)c1,0.000
C=Cc1cccc(NCS(C)(=O)=O)c1,1.054
CSCNc1cccc(OC(C)=O)c1,0.116

### C7H13NO4 (±0.02 eV)

isomer,relative enthalpy (eV)
COCC[C@H](OC(C)=O)C(N)=O,0.000
CN(C)[C@H](O)CC(=O)CC(=O)O,0.379
COCCOC(=N)CCC(=O)O,0.687
CCCOC(=O)[C@H](N)C(=O)OC,0.122
CC(=O)OCC(=O)OCN(C)C,0.341

R.I.S.E. Up Against Bad Gamification

RISE Up R I S E Up Against Bad Gamification

Gamification gets a bad rap sometimes—and let’s be honest, it’s not undeserved. Overused leaderboards, pointless badges, and those “motivational” points that no one cares about have all contributed to the problem. But what if we could, quite literally, rise above all that? Enter R.I.S.E, a four-step approach to designing gamification that players actually want to engage with.

Relevance: Make it fit

Bad gamification often feels like sticking a plaster on a broken leg—sure, it’s there, but it’s not helping anyone. Gamification must align with the context, content, and audience. Throwing random points at users won’t fix a dull experience. Instead, ask yourself: does this enhance the experience or just tick a box? Read More ...

Perfection in Simplicity – My Revised Motto (and how to apply it)!

Copy of Black and Beige Simple Minimalist Sweets Circle Logo 1 Perfection in Simplicity 8211 My Revised Motto and how to apply it

I’ve had a motto for many years, dating back to my clan-running gaming days:

‘Simplicity is Perfection.’

It was intended as a philosophy for my gaming clan and also for my martial arts. The full quote was ‘Simplicity is Perfection, but perfection is never simple.’

It meant that we needed to strip back all the rubbish and keep it simple, be it tactics in Call of Duty, martial arts techniques, or even my day-to-day work as a web designer.

A Change Cometh

Now, many years later, I realize this wasn’t really the right way to phrase the motto. It implies that there can be no perfection in complexity, which is, of course, not true. Read More ...

Learning From Games: Space Invaders – Simplicitas est Perfectum

Coat of Arms 1 Learning From Games Space Invaders 8211 Simplicitas est Perfectum

To this day, Space Invaders is one of my all-time favourite games.  Born the same year as me (1978), it is a classic in every sense of the word.

What I love is the simplicity, There is no heavy backstory, there is no complicated power-up system, no fancy boss battles or in-game purchases!

The instructions whole scene was set in one line of the four lines of instructions.

Game ends when players “Laser Bases” are all hit by invaders missiles or when invaders overun the base.

Simple as that! In one line of text, you know everything you been to know. You control a laser base and you need to defend it from the invaders. You quickly learn that there are some building you can hide under, but they can be destroyed and that from time to time a bonus can be had from hitting the mothership style alien.

Simplicitas est Perfectum

So what’s the point of this? Well, exactly what I said Simplicitas est perfectum, Simplicity is perfection. Space Invaders has been going for 40 years, pretty much unchanged, and is simple as simple can be. It has no real-time multiplay but manages to be social by way of nothing more than 3 letters on a leaderboard. It has no complex onboarding, yet is easy to play within seconds. The gameplay does not change with each play, but it still forces you to evolve and learn new strategies.

Simple Changes

You can also learn from how a simple design can be radically changed with simple mechanic changes.

I recently saw an interesting spin on the formula in an arcade near me. You sat in a chair with a challenger besides you, shooting into the screen at the Invaders. One simple change to the formula made it look really fresh.

In your gamification designs, look to see what you can do to make it more simple. What can you strip away without losing the core of the design, but that can make that core shine through more brightly. Does it need that extra points or upgrades system (Force Arena, I’m looking at you)? Do you need to have ten mechanics where one will do? Can those ten be combined into one, more streamlined and elegant mechanic?

As they say, KISS – Keep It Simple Stupid.

Should I Start Defining the Game Elements Now?

Shoe horn Should I Start Defining the Game Elements Now

When you get going with gamification, it can be really really exciting. You are creating engaging solution using game elements and ideas, how cool is that??

But when do you start to define what elements, mechanics, game design ideas and so on?

It is really tempting to do it after the very first conversation with a client. They have told you what they want and you have an idea. A few mechanics here, a narrative and bingo – you have the solution.

But whoa there, do you really have the solution? What was the problem you where trying to solve? The client told you what they wanted, but did you discover what they needed?

It is fine to start to outline what could be done before you see the full picture, but defining mechanics and elements before you actually know what the core of the problem is will lead to a solution that needs to be shoehorned into the problem.

Remember to ask the right questions and to keep digging, even as you begin your designs. Never stop asking what, why, what and how!

And always make sure you can answer the question “Why am I adding gamification” long before you define the mechanics!!

So, when do you start defining the mechanics etc? When you are sure you know what the problem you are trying to solve is.

The Trouble With Types

Type Lenses 1 page The Trouble With Types

Player Types and User Types, I’m not gonna lie, I love ’em. I imagine that is obvious considering I have spent so long making my own!

However, it’s time for a bit of a tidy up of misconceptions about types –  a misconception my love of them may even have helped to perpetuate.


Bartle has 4 Player Types

Actually, he has 8. He realised there were limitations and duality in his 4 types, so he created a set of 8 that accounted for this. https://mud.co.uk/richard/selfware.htm

Everyone is Just One Type

No matter what model or taxonomy you use, the likelihood is this is just not true. We probably display all types in our personality, just in different amounts and in different contexts (more on that in a moment)

Your Type is Your Type and That’s It

A good example of how wrong this is comes from Bartle’s own player types. He demonstrates that over time players change their types. So for instance, they may come in as a Griefer (part of the killer pair), but over time evolve into a Friend type, based on their experiences in the system.

Your type also changes depending on the context. So in an MMO game, you may be an explorer, but in an FPS you may head more towards an Achiever.

This is also important to consider when people take surveys related to types. The survey often shows a snapshot of their time and their current experiences and interests, it is not a full or true representation of how they will behave in a gamified system that encourages exploration vs one that is focused on achievement.

More Responses / People Makes a Type Survey More Reliable

Sort of true. People often quote the number of users who have taken the Bartle test, to show how valid the results are. It is important to remember two things about that. First, Bartle didn’t create the test and second, those results had no influence in the design of the types. He created his through observation and interview and for a very specific set of people – MMO players.

Creating a reliable test is a long process that requires a great deal of iteration and research. If you base everything in a very specific group of people, for example, students, then your test may well be statistically reliable, but only for students! You need to test with a much larger and more varied group of people to get truely reliable tests.

Types are Useless

You could be forgiven for thinking that given some of the above, types are useless. They have come under significant criticism over the years. People are complex and many do not like the idea that you want to just label them as a single type – and rightly so. Types are there to inform designers of different perspectives to consider when building solutions. That is why I am so keen on using my types as lenses rather than rigid design frameworks.


Types are great, they help designers appraise their solutions from different angles and can advise them on how to approach design for certain groups of people. However, they are not a magic bullet, they are not an equation for success. They are just one tool in a massive tool kit and should not be seen as a way to a quick win. Use them with care and they will love you back!